To do:
Copy the lines below exactly.

Input:
+++
Crystal structures (computed, from a machine-learned potential, ±3 kJ/mol per atom)

AlGaO3
Space group Pnma (No. 62), 20 atoms in the conventional cell
Cell: a = 4.926 Å, b = 7.307 Å, c = 4.838 Å
Al ×4 at 0.0000 0.0000 0.0000; neighbours 6 O at 1.86–1.98 Å
Ga ×4 at 0.4622 0.7500 0.0069; neighbours 4 O at 1.89–1.97 Å
O ×4 at 0.9143 0.2500 0.1286; neighbours 2 Ga at 1.93–1.97 Å, 2 Al at 1.98 Å
O ×8 at 0.6814 0.5698 0.1760; neighbours 2 Al at 1.86–1.87 Å, 1 Ga at 1.89 Å
Volume 43.5 Å³ per formula unit, formation energy -1336 kJ/mol

---

AlGaO3
Space group Pna2_1 (No. 33), 40 atoms in the conventional cell
Cell: a = 4.914 Å, b = 8.468 Å, c = 9.124 Å
Al ×4 at 0.1716 0.1541 0.0007; neighbours 4 O at 1.74–1.78 Å
Al ×4 at 0.1861 0.8365 0.8055; neighbours 6 O at 1.80–1.97 Å
Ga ×4 at 0.1727 0.4681 0.7985; neighbours 6 O at 1.86–2.20 Å
Ga ×4 at 0.1900 0.1483 0.5843; neighbours 5 O at 1.86–2.07 Å
O ×4 at 0.0070 0.3271 0.9409; neighbours 2 Al at 1.74–1.76 Å, 1 Ga at 1.94 Å
O ×4 at 0.0098 0.0108 0.4302; neighbours 2 Al at 1.78–1.97 Å, 2 Ga at 2.00–2.03 Å
O ×4 at 0.0237 0.6756 0.9191; neighbours 2 Al at 1.89–1.96 Å, 2 Ga at 2.07–2.20 Å
O ×4 at 0.1573 0.8296 0.1694; neighbours 3 Ga at 1.86–1.88 Å
O ×4 at 0.1448 0.1642 0.1949; neighbours 3 Al at 1.78–1.96 Å, 1 Ga at 2.11 Å
O ×4 at 0.1566 0.4925 0.2009; neighbours 1 Al at 1.80 Å, 2 Ga at 1.86–1.88 Å
Volume 47.5 Å³ per formula unit, formation energy -1377 kJ/mol

* * *

## Polymorphs of LiCr4InS8 (calculated, from a machine-learned potential, ±7 meV/atom)

a) F-43m, 257.2 Å³ per formula unit, relative energy 0 meV/atom
   Li: 4 S at 2.37 Å
   Cr: 6 S at 2.37–2.45 Å
   In: 4 S at 2.43 Å
   S: 1 Li at 2.37 Å, 3 Cr at 2.37 Å
   S: 1 In at 2.43 Å, 3 Cr at 2.45 Å

b) R3m, 258.1 Å³ per formula unit, relative energy 128 meV/atom
   Li: 4 S at 2.33–2.39 Å
   Cr: 6 S at 2.36–2.46 Å
   Cr: 4 S at 2.30–2.38 Å
   In: 6 S at 2.52–2.64 Å
   S: 3 Cr at 2.30–2.45 Å, 1 In at 2.64 Å
   S: 4 Cr at 2.38–2.46 Å
   S: 1 Li at 2.33 Å, 2 Cr at 2.36 Å, 1 In at 2.52 Å
   S: 3 Cr at 2.37 Å, 1 Li at 2.39 Å

---

## Polymorphs of LiCrBO3 (±0.9 kcal/mol)

A) P-6, 58.2 Å³ per formula unit, energy above the lowest 0.0 kcal/mol
   Li: 4 O at 1.90–2.04 Å
   Cr: 5 O at 2.07–2.19 Å
   B: 3 O at 1.37 Å
   O: 1 B at 1.37 Å, 1 to 2 Li at 1.90–2.04 Å, 1 to 2 Cr at 2.07–2.19 Å
B) P-6, 58.8 Å³ per formula unit, energy above the lowest 0.7 kcal/mol
   Li: 4 O at 1.86–2.14 Å
   Cr: 5 O at 2.06–2.22 Å
   B: 3 O at 1.37–1.39 Å
   O: 1 B at 1.37–1.39 Å, 1 to 2 Li at 1.86–2.14 Å, 1 to 2 Cr at 2.06–2.22 Å
C) P-1, 58.3 Å³ per formula unit, energy above the lowest 1.5 kcal/mol
   Li: 4 O at 1.87–2.01 Å
   Cr: 5 O at 2.04–2.20 Å
   B: 3 O at 1.36–1.39 Å
   O: 1 B at 1.36–1.39 Å, 1 to 2 Li at 1.87–2.01 Å, 1 to 2 Cr at 2.04–2.20 Å

---

## Polymorphs of LiCrFeO4 (±7 meV/atom)

A) C2/c, 70.0 Å³ per formula unit, relative energy 5 meV/atom; a = 8.172 Å, b = 8.225 Å, c = 5.777 Å, β = 133.9 °
   Li (0.500, 0.870, 0.750): 4 O at 1.93–1.99 Å
   Cr (0.500, 0.500, 0.500): 6 O at 1.89–1.97 Å
   Fe (0.750, 0.250, 0.000): 6 O at 2.00–2.03 Å
   O (0.781, 0.004, 0.027): 2 Cr at 1.90–1.97 Å, 1 Li at 1.99 Å, 1 Fe at 2.03 Å
   O (0.495, 0.730, 0.477): 1 Cr at 1.89 Å, 1 Li at 1.93 Å, 2 Fe at 2.00 Å
B) P4_322, 67.8 Å³ per formula unit, relative energy 0 meV/atom; a = 5.743 Å, c = 8.228 Å
   Li (0.500, 0.743, 0.000): 6 O at 1.99–2.11 Å
   Cr (0.735, 0.000, 0.250): 6 O at 1.81–1.98 Å
   Fe (0.753, 0.753, 0.625): 4 O at 1.86–1.89 Å
+++

Result:
Crystal structures (computed, from a machine-learned potential, ±3 kJ/mol per atom)

AlGaO3
Space group Pnma (No. 62), 20 atoms in the conventional cell
Cell: a = 4.926 Å, b = 7.307 Å, c = 4.838 Å
Al ×4 at 0.0000 0.0000 0.0000; neighbours 6 O at 1.86–1.98 Å
Ga ×4 at 0.4622 0.7500 0.0069; neighbours 4 O at 1.89–1.97 Å
O ×4 at 0.9143 0.2500 0.1286; neighbours 2 Ga at 1.93–1.97 Å, 2 Al at 1.98 Å
O ×8 at 0.6814 0.5698 0.1760; neighbours 2 Al at 1.86–1.87 Å, 1 Ga at 1.89 Å
Volume 43.5 Å³ per formula unit, formation energy -1336 kJ/mol

---

AlGaO3
Space group Pna2_1 (No. 33), 40 atoms in the conventional cell
Cell: a = 4.914 Å, b = 8.468 Å, c = 9.124 Å
Al ×4 at 0.1716 0.1541 0.0007; neighbours 4 O at 1.74–1.78 Å
Al ×4 at 0.1861 0.8365 0.8055; neighbours 6 O at 1.80–1.97 Å
Ga ×4 at 0.1727 0.4681 0.7985; neighbours 6 O at 1.86–2.20 Å
Ga ×4 at 0.1900 0.1483 0.5843; neighbours 5 O at 1.86–2.07 Å
O ×4 at 0.0070 0.3271 0.9409; neighbours 2 Al at 1.74–1.76 Å, 1 Ga at 1.94 Å
O ×4 at 0.0098 0.0108 0.4302; neighbours 2 Al at 1.78–1.97 Å, 2 Ga at 2.00–2.03 Å
O ×4 at 0.0237 0.6756 0.9191; neighbours 2 Al at 1.89–1.96 Å, 2 Ga at 2.07–2.20 Å
O ×4 at 0.1573 0.8296 0.1694; neighbours 3 Ga at 1.86–1.88 Å
O ×4 at 0.1448 0.1642 0.1949; neighbours 3 Al at 1.78–1.96 Å, 1 Ga at 2.11 Å
O ×4 at 0.1566 0.4925 0.2009; neighbours 1 Al at 1.80 Å, 2 Ga at 1.86–1.88 Å
Volume 47.5 Å³ per formula unit, formation energy -1377 kJ/mol

* * *

## Polymorphs of LiCr4InS8 (calculated, from a machine-learned potential, ±7 meV/atom)

a) F-43m, 257.2 Å³ per formula unit, relative energy 0 meV/atom
   Li: 4 S at 2.37 Å
   Cr: 6 S at 2.37–2.45 Å
   In: 4 S at 2.43 Å
   S: 1 Li at 2.37 Å, 3 Cr at 2.37 Å
   S: 1 In at 2.43 Å, 3 Cr at 2.45 Å

b) R3m, 258.1 Å³ per formula unit, relative energy 128 meV/atom
   Li: 4 S at 2.33–2.39 Å
   Cr: 6 S at 2.36–2.46 Å
   Cr: 4 S at 2.30–2.38 Å
   In: 6 S at 2.52–2.64 Å
   S: 3 Cr at 2.30–2.45 Å, 1 In at 2.64 Å
   S: 4 Cr at 2.38–2.46 Å
   S: 1 Li at 2.33 Å, 2 Cr at 2.36 Å, 1 In at 2.52 Å
   S: 3 Cr at 2.37 Å, 1 Li at 2.39 Å

---

## Polymorphs of LiCrBO3 (±0.9 kcal/mol)

A) P-6, 58.2 Å³ per formula unit, energy above the lowest 0.0 kcal/mol
   Li: 4 O at 1.90–2.04 Å
   Cr: 5 O at 2.07–2.19 Å
   B: 3 O at 1.37 Å
   O: 1 B at 1.37 Å, 1 to 2 Li at 1.90–2.04 Å, 1 to 2 Cr at 2.07–2.19 Å
B) P-6, 58.8 Å³ per formula unit, energy above the lowest 0.7 kcal/mol
   Li: 4 O at 1.86–2.14 Å
   Cr: 5 O at 2.06–2.22 Å
   B: 3 O at 1.37–1.39 Å
   O: 1 B at 1.37–1.39 Å, 1 to 2 Li at 1.86–2.14 Å, 1 to 2 Cr at 2.06–2.22 Å
C) P-1, 58.3 Å³ per formula unit, energy above the lowest 1.5 kcal/mol
   Li: 4 O at 1.87–2.01 Å
   Cr: 5 O at 2.04–2.20 Å
   B: 3 O at 1.36–1.39 Å
   O: 1 B at 1.36–1.39 Å, 1 to 2 Li at 1.87–2.01 Å, 1 to 2 Cr at 2.04–2.20 Å

---

## Polymorphs of LiCrFeO4 (±7 meV/atom)

A) C2/c, 70.0 Å³ per formula unit, relative energy 5 meV/atom; a = 8.172 Å, b = 8.225 Å, c = 5.777 Å, β = 133.9 °
   Li (0.500, 0.870, 0.750): 4 O at 1.93–1.99 Å
   Cr (0.500, 0.500, 0.500): 6 O at 1.89–1.97 Å
   Fe (0.750, 0.250, 0.000): 6 O at 2.00–2.03 Å
   O (0.781, 0.004, 0.027): 2 Cr at 1.90–1.97 Å, 1 Li at 1.99 Å, 1 Fe at 2.03 Å
   O (0.495, 0.730, 0.477): 1 Cr at 1.89 Å, 1 Li at 1.93 Å, 2 Fe at 2.00 Å
B) P4_322, 67.8 Å³ per formula unit, relative energy 0 meV/atom; a = 5.743 Å, c = 8.228 Å
   Li (0.500, 0.743, 0.000): 6 O at 1.99–2.11 Å
   Cr (0.735, 0.000, 0.250): 6 O at 1.81–1.98 Å
   Fe (0.753, 0.753, 0.625): 4 O at 1.86–1.89 Å